Some people will look at an expansion pack like Cuphead: The Delicious Last Course and make up their minds after a single glance. This $8 add-on’s beautiful brutality follows the same path as the original 2017 game Cuphead, a notoriously tough descendant of the Mega Man school of game design. Maybe you love playing games that are as beautiful as they are difficult. Maybe you don’t.
-- a data listing --
~~~
Calculated conformers (isolated molecules, atoms numbered as in the SMILES, hydrogens last, from a machine-learned potential, ±0.004 eV):

C=Cc1coc(C(N)=O)n1:

| conformer | shape | energy above the lowest (eV) |
| --- | --- | --- |
| 1 | C1-C2-C3-C4 180°; O5-C6-C7-N8 -180°; C6-C7-N8-H15 0° | 0.000 |
| 2 | C1-C2-C3-C4 1°; O5-C6-C7-N8 -180°; C6-C7-N8-H15 180° | 0.067 |
| 3 | C1-C2-C3-C4 -180°; O5-C6-C7-N8 -1°; C6-C7-N8-H15 3° | 0.139 |
| 4 | C1-C2-C3-C4 1°; O5-C6-C7-N8 -1°; C6-C7-N8-H15 2° | 0.214 |

C=Cc1coc(C=C)n1:

| conformer | shape | energy above the lowest (eV) |
| --- | --- | --- |
| 1 | C1-C2-C3-C4 -180°; O5-C6-C7-C8 0° | 0.000 |
| 2 | C1-C2-C3-C4 179°; O5-C6-C7-C8 -180° | 0.023 |
| 3 | C1-C2-C3-C4 -1°; O5-C6-C7-C8 0° | 0.076 |

C=Cc1coc(C=O)n1:

| conformer | shape | energy above the lowest (eV) |
| --- | --- | --- |
| 1 | C1-C2-C3-C4 180°; O5-C6-C7-O8 0° | 0.000 |
| 2 | C1-C2-C3-C4 1°; O5-C6-C7-O8 0° | 0.065 |
| 3 | C1-C2-C3-C4 180°; O5-C6-C7-O8 -180° | 0.089 |
| 4 | C1-C2-C3-C4 -1°; O5-C6-C7-O8 -180° | 0.157 |

C=Cc1coc(CC)n1:

| conformer | shape | energy above the lowest (eV) |
| --- | --- | --- |
| 1 | C1-C2-C3-C4 -179°; O5-C6-C7-C8 -66° | 0.000 |
| 2 | C1-C2-C3-C4 -6°; O5-C6-C7-C8 -66° | 0.078 |

C=Cc1coc(CN)n1:

| conformer | shape | energy above the lowest (eV) |
| --- | --- | --- |
| 1 | C1-C2-C3-C4 -180°; O5-C6-C7-N8 179°; C6-C7-N8-H16 -56° | 0.000 |
| 2 | C1-C2-C3-C4 179°; O5-C6-C7-N8 -56°; C6-C7-N8-H16 64° | 0.079 |
| 3 | C1-C2-C3-C4 180°; O5-C6-C7-N8 118°; C6-C7-N8-H16 56° | 0.080 |
| 4 | C1-C2-C3-C4 0°; O5-C6-C7-N8 -179°; C6-C7-N8-H16 -58° | 0.080 |
| 5 | C1-C2-C3-C4 0°; O5-C6-C7-N8 -120°; C6-C7-N8-H16 -172° | 0.156 |

C=Cc1coc(N(C)C)n1:

| conformer | shape | energy above the lowest (eV) |
| --- | --- | --- |
| 1 | C1-C2-C3-C4 -180°; O5-C6-N7-C8 27° | 0.000 |
| 2 | C1-C2-C3-C4 4°; O5-C6-N7-C8 -28° | 0.095 |


# Bond lengths and angles of NC(=O)CCCB(O)O, calculated (gas phase, atoms numbered as in the SMILES, hydrogens last)

bond   length (Å)
N1-C2  1.352
C2=O3  1.225
C2-C4  1.508
C4-C5  1.537
C5-C6  1.536
C6-B7  1.584
B7-O8  1.368
B7-O9  1.357

angle     value (degrees)
N1-C2-O3  121.2
N1-C2-C4  116.1
O3-C2-C4  122.7
C2-C4-C5  111.7
C4-C5-C6  114.5
C5-C6-B7  114.2
C6-B7-O8  118.3
C6-B7-O9  123.4
O8-B7-O9  118.3


**Computed reaction thermochemistry (isolated molecules, 298.15 K, machine-learned potential, ±0.9 kcal/mol)**

reaction	ΔH (kcal/mol)	Gibbs energy of reaction (kcal/mol)
C=CC(CC(C=C)c1ccc(Cl)cc1)B(O)O + bromine (BrBr) -> C=CC(CC(B(O)O)C(Br)CBr)c1ccc(Cl)cc1	-28.5	-15.8
C=CC(CC(C=C)c1ccc(Cl)cc1)B(O)O + chlorine (ClCl) -> C=CC(CC(C=C)c1ccc(Cl)c(Cl)c1)B(O)O + hydrogen chloride (Cl)	-26.4	-25.1
C=CC(CC(C=C)c1ccc(Cl)cc1)B(O)O + hydrogen chloride (Cl) -> C=CC(CC(CCCl)B(O)O)c1ccc(Cl)cc1	-12.5	-0.8
C=CC(CC(C=C)c1ccc(Cl)cc1)B(O)O + 1,3-butadiene (C=CC=C) -> C=CC(CC(B(O)O)C1CC=CCC1)c1ccc(Cl)cc1	-37.0	-21.5
C=CC(CC(C=C)c1ccc(F)cc1)B(O)O + chlorine (ClCl) -> C=CC(CC(C=C)c1ccc(F)c(Cl)c1)B(O)O + hydrogen chloride (Cl)	-26.9	-26.4
C=CC(CC(C=C)c1ccc(F)cc1)B(O)O + bromine (BrBr) -> C=CC(CC(B(O)O)C(Br)CBr)c1ccc(F)cc1	-28.3	-16.1
C=CC(CC(C=C)c1ccc(F)cc1)B(O)O + bromine (BrBr) -> C=CC(CC(c1ccc(F)cc1)C(Br)CBr)B(O)O	-25.7	-13.7
C=CC(CC(C=C)c1ccc(F)cc1)B(O)O + hydrogen chloride (Cl) -> C=CC(CC(B(O)O)C(C)Cl)c1ccc(F)cc1	-15.4	-4.7
C=CC(CC(C=C)c1ccc(OC)cc1)C(N)=O + methane (C) -> C=CCCC(C=C)C(N)=O + COc1ccc(C)cc1	5.7	1.8
~~~
-- end --
I’m here to talk about Last Course because I might be a lot like you. I’m not Last Course‘s target audience. I never beat the original Cuphead. I have contended that a tough game like this is easier for me to watch than it is to play. But when I saw the expansion’s hands-on demo at this month’s Summer Game Fest Play Days, I shrugged my shoulders, grabbed a gamepad, and gave it a shot. Might as well occupy myself between other scheduled game demos, I thought.
And then I fell in love. For whatever reason, the demo I played, and my subsequent completion of Last Course‘s “normal” difficulty content, grabbed me and wouldn’t let go—which is why I’m compelled to recommend picking it up.
Another island getaway—with useful new abilities

Like many other classic “expansion packs,” Last Course requires owning the original game (which is conveniently on sale at most digital download storefronts between this article’s publication date and July 7) and bolts new content onto Cuphead‘s 2D action foundation. The original game divided its 18 boss battles across three “islands” of content, and Last Course adds, among other things, six bosses on a new island.

It also introduces a third playable character, named Miss Chalice, and she appears when you equip a Chalice-specific “charm” on either existing character (Cuphead or Mugman). She comes with four points of health by default (compared to three points for the other characters) and three unique abilities: an invincible dodge-roll, a double-jump, and a parry dash. (The latter gives players a larger “hitbox” when attempting the game’s crucial parry maneuver, making it easier to counter enemies’ specially colored attacks.) Since she must be activated as a charm, Miss Chalice can’t equip other charms in the game, and in two-player co-op sessions, only one person can turn their character into Miss Chalice.
As I made clear earlier, I’m not a Cuphead pro, so I was delighted by the new, novice-friendly character when I first tested the game at Summer Game Fest. All of her special abilities are tuned for higher maneuverability to help you contend with the chaos that is an average Cuphead boss battle, and in addition to her extra point of health, she also has a custom “super attack” option that doesn’t do any damage. Instead, it gives her an additional, temporary point of health, and this can be regenerated during long, brutal boss fights. Once she’s unlocked, she’s available in the original campaign’s levels as well, which makes her a nifty entry point for anyone like me who never beat the original campaign.